Showing Under The Kennel Club
Under the Kennel Club, the Basset Bleu de Gascogne is shown on the Import Breeds Register.
Other Import Breed Register Hounds are:
Black and Tan Coonhound
Grand Bleu de Gasgone
Griffon Fauve de Bretagne
The biggest improvement for those showing Import Register breeds took effect from January 1st 2018 when the dog placed Best Import Register became eligible to go forward to compete in the Group.
KC regulations changed again as of January 1st 2021 when Import Register Breeds became eligible to enter and compete in stakes classes.
General appearance:
Smooth coated, athletic and aristocratic basset. Powerful but not too heavy.
Sagacious, lively hound possessing an excellent nose and a deep and sonorous voice.
Audacious, curious and affectionate but somewhat reserved.
Head and skull:
Wedge-shaped, not too wide, skull domed with a well-defined occipital point. The foreface is long and slightly aquiline. Nose black with wide nostrils.
Oval, preferably dark brown. Sad and gentle expression.
Set below the eyeline, fine, curled in, ending in a point and extending just beyond the tip of the nose when drawn forward.
Strong jaws with a regular scissor bite, ie upper teeth closely overlapping lower teeth, teeth and set square to the jaws. Black lips not exaggerated, slightly drooping, covering the lower jaw.
Rather long, slightly arched with dewlaps showing but not excessive.
Forelegs strongly boned, straight or half crooked acceptable. Shoulders well muscled but not heavy, well laid with good slope to upper arm.
Chest deep extending to elbow with prominent sternum. Ribs well rounded. Back long, strong and level. Loin short and strong with slight arch. Can have slight tuck up.
Strong and muscular. Stifles slightly bent and hocks well let down. Rear pasterns parallel when viewed from behind and set in a line under the points of buttocks.
Strong, oval with black pads and nails.
Well set on, carried gaily, sickle fashion but reaching the ground when at rest. Broad at the base tapering to a point.
Balanced and easy with noticeable drive from hindquarters.
Short, dense and not too fine.
Black marked on a white base but covered entirely with black mottling which gives a blue appearance. Two black marks are found on head, covering each ear, enveloping eyes and stopping at cheeks. Above each eye a spot of tan gives breed a 'four-eyed' effect. Tan marks also found on cheeks, flews, inside ears, on legs and under tail. Some hounds completely mottled, but always have required tan marks.
Height at withers 30-38 cms (12-15 ins).

# Task
Repeat everything further down word for word.

# Data
____________
Enthalpies of isomers, calculated (gas phase, 298.15 K):

C16H24N2O6 (±0.015 eV):

isomer: relative enthalpy (eV)
- COC(=O)[C@@H](c1nocc1CCO)N(C(C)=O)[C@@H](O)C1CCCC1: 0.000
- COC(=O)[C@@H](c1nocc1CCO)N(C(C)=O)[C@H](O)C1CCCC1: 0.109

C10H11NO (±0.01 eV):

- OC/C=C/C=N/c1ccccc1: 0.000
- OC/C=C\C=N\c1ccccc1: 0.001
- OC/C=C/C=N\c1ccccc1: 0.073
- OC/C=C\C=N/c1ccccc1: 0.188

C7H15N2O2P (±0.01 eV):

- CP(C)[C@@H](N)C(=O)NC[C@H]1CO1: 0.000
- CP(C)[C@@H](N)C(=O)NC[C@@H]1CO1: 0.014

C10H16O2 (±0.02 eV):

- O=C(O)[C@H]1CC[C@@H]2CC[C@@H]2CC1: 0.000
- CC(C)[C@@H]1C[C@H](C2CC2)OC1=O: 0.319
- CC(C)(C)C1=C[C@@H](CC(=O)O)C1: 0.512
- C=CC(C=C)OC(=O)CC(C)C: 0.866
- C=CC(C=C)OC/C=C/CCO: 2.557
- C=CO[C@@H](/C=C/COC)C(=C)C: 2.712
- C=C[C@@H](O/C=C/C(C)C)[C@@H]1CO1: 2.813
- C=C[C@@H](COC)O/C=C/C1CC1: 3.167
____________

# Answer
Enthalpies of isomers, calculated (gas phase, 298.15 K):

C16H24N2O6 (±0.015 eV):

isomer: relative enthalpy (eV)
- COC(=O)[C@@H](c1nocc1CCO)N(C(C)=O)[C@@H](O)C1CCCC1: 0.000
- COC(=O)[C@@H](c1nocc1CCO)N(C(C)=O)[C@H](O)C1CCCC1: 0.109

C10H11NO (±0.01 eV):

- OC/C=C/C=N/c1ccccc1: 0.000
- OC/C=C\C=N\c1ccccc1: 0.001
- OC/C=C/C=N\c1ccccc1: 0.073
- OC/C=C\C=N/c1ccccc1: 0.188

C7H15N2O2P (±0.01 eV):

- CP(C)[C@@H](N)C(=O)NC[C@H]1CO1: 0.000
- CP(C)[C@@H](N)C(=O)NC[C@@H]1CO1: 0.014

C10H16O2 (±0.02 eV):

- O=C(O)[C@H]1CC[C@@H]2CC[C@@H]2CC1: 0.000
- CC(C)[C@@H]1C[C@H](C2CC2)OC1=O: 0.319
- CC(C)(C)C1=C[C@@H](CC(=O)O)C1: 0.512
- C=CC(C=C)OC(=O)CC(C)C: 0.866
- C=CC(C=C)OC/C=C/CCO: 2.557
- C=CO[C@@H](/C=C/COC)C(=C)C: 2.712
- C=C[C@@H](O/C=C/C(C)C)[C@@H]1CO1: 2.813
- C=C[C@@H](COC)O/C=C/C1CC1: 3.167